Physician conducting research on COVID-19 with contributions including the first widely disseminated paper on chloroquine in treatment of COVID-19 in "An Effective Treatment for Coronavirus (COVID-19)", and the first detailed exposé on Surgisphere and the Lancet study retraction in "A study out of thin air."
Dr James Todaro Speaks About His Paper on Hydroxychloroquine Being Arbitrarily Removed by Google
Dr. James Todaro speaks about his encounter with social media censorship, showcasing how Google removed his paper on Hydroxychloroquine for “violating its terms of service.” He says that “in just a matter of weeks, some of our most fundamental rights have been taken away.”
Paper: effectiveness of hydroxychloroquine
The paper in question REDACTED. CLICK HERE to Read
A Study Out of Thin Air
by James M Todaro, MD (Columbia MD, @JamesTodaroMD)
by James M Todaro, MD (Columbia MD, @JamesTodaroMD)
Dr. James Todaro: Google and YouTube Censored Paper Outlining Evidence of HCQ Treating COVID-19 for "Violating Terms of Service">By R.C.
Mon, Jul 27, 2020 8:22 p.m.
Dr. James Todaro: Google and YouTube Censored Paper Outlining Evidence of HCQ Treating COVID-19 for "Violating Terms of Service"
R.C.: Why wouldn’t Google censor the paper?
DARPA funded Google.
This makes Google an extension of the State, Deep or not.
Google's drive into robotics should concern us all | Google | The Guardian
You may not have noticed it, but over the past year Google has bought eight robotics companies. Its most recent acquisition is an outfit called Boston Dynamics, which makes the nearest thing to a ...
Skynet lives.
Google got its start with DARPA funding. And its Motorola division developed the Moto X phone with the aid of former DARPA researchers.
Eric Schmidt of Google was a big backer of Obama's campaign. He is a networking expert, thanks to his years at Novell.
The military can now plug its robots directly into the Matrix (a.k.a. Google's phone and data network). And the military will know your every move thanks to your use of Google's Android operating system, and Google's search engine.
Robot wars?
Wait till there is civil unrest on a vast scale in this country.
Dr. James Todaro: Google and YouTube Censored Paper Outlining Evidence of HCQ Treating COVID-19 for "Violating Terms of Service">By R.C.
What follows is numbers from a calculation that someone left in the page.
/*
## Crystal structures (computed, machine-learned potential, ±0.7 kcal/mol per atom)

### WO2
Space group P1 (No. 1), 48 atoms in the conventional cell
Cell: a = 5.592 Å, b = 5.627 Å, c = 19.698 Å, α = 89.76 °, β = 89.89 °, γ = 60.23 °
W ×1; neighbours 6 O at 1.92–2.14 Å, 2 W at 2.47–2.54 Å
W ×1; neighbours 6 O at 2.00–2.13 Å, 3 W at 2.54–2.69 Å
W ×1; neighbours 6 O at 1.92–2.12 Å, 2 W at 2.47–2.53 Å
W ×1; neighbours 6 O at 1.99–2.08 Å, 1 W at 2.52 Å
W ×1; neighbours 6 O at 1.99–2.08 Å, 2 W at 2.53 Å
W ×1; neighbours 6 O at 1.99–2.13 Å, 1 W at 2.69 Å
W ×1; neighbours 6 O at 1.98–2.06 Å, 1 W at 2.51 Å
W ×1; neighbours 6 O at 1.97–2.10 Å, 2 W at 2.53 Å
W ×1; neighbours 6 O at 1.98–2.06 Å, 1 W at 2.50 Å
W ×1; neighbours 6 O at 1.97–2.12 Å, 1 W at 2.52 Å
W ×1; neighbours 6 O at 1.92–2.15 Å, 1 W at 2.50 Å
W ×1; neighbours 6 O at 1.92–2.11 Å, 1 W at 2.59 Å
W ×1; neighbours 6 O at 1.92–2.13 Å, 1 W at 2.59 Å
W ×1; neighbours 6 O at 1.92–2.14 Å, 1 W at 2.51 Å
W ×1; neighbours 6 O at 2.01–2.17 Å, 3 W at 2.53–2.76 Å
W ×1; neighbours 6 O at 1.95–2.05 Å, 1 W at 2.76 Å
O ×1; neighbours 3 W at 2.00–2.05 Å
O ×1; neighbours 2 W at 1.92 Å
O ×1; neighbours 3 W at 2.00–2.03 Å
O ×1; neighbours 3 W at 2.02–2.04 Å
O ×1; neighbours 4 W at 2.12 Å
O ×1; neighbours 3 W at 2.01–2.05 Å
O ×1; neighbours 3 W at 1.99–2.08 Å
O ×1; neighbours 3 W at 1.99–2.01 Å
O ×1; neighbours 3 W at 2.02–2.04 Å
O ×1; neighbours 3 W at 2.01–2.04 Å
O ×1; neighbours 3 W at 2.00–2.04 Å
O ×1; neighbours 3 W at 1.99–2.09 Å
O ×1; neighbours 3 W at 1.92–2.00 Å
O ×1; neighbours 3 W at 1.97–2.10 Å
O ×1; neighbours 3 W at 2.05–2.07 Å
O ×1; neighbours 3 W at 2.03–2.15 Å
O ×1; neighbours 3 W at 2.05–2.12 Å
O ×1; neighbours 3 W at 2.01–2.03 Å
O ×1; neighbours 3 W at 1.99–2.10 Å
O ×1; neighbours 3 W at 1.97–1.99 Å
O ×1; neighbours 3 W at 1.92–1.99 Å
O ×1; neighbours 3 W at 1.92–2.01 Å
O ×1; neighbours 3 W at 2.06–2.14 Å
O ×1; neighbours 2 W at 1.92–1.96 Å
O ×1; neighbours 3 W at 1.98–2.12 Å
O ×1; neighbours 3 W at 1.97–2.01 Å
O ×1; neighbours 3 W at 2.06–2.11 Å
O ×1; neighbours 3 W at 1.93–1.99 Å
O ×1; neighbours 4 W at 2.03–2.17 Å
O ×1; neighbours 3 W at 1.95–2.13 Å
O ×1; neighbours 3 W at 1.94–2.01 Å
O ×1; neighbours 3 W at 1.95–2.07 Å
Volume 33.6 Å³ per formula unit, formation energy -132 kcal/mol

---

### WO2
Space group P4_2/mnm (No. 136), 6 atoms in the conventional cell
Cell: a = 4.936 Å, c = 2.693 Å
W ×2; neighbours 6 O at 1.96–2.04 Å, 2 W at 2.69 Å
O ×4; neighbours 3 W at 1.96–2.04 Å
Volume 32.8 Å³ per formula unit, formation energy -135 kcal/mol

* * *

## Isostructural J5CoSb2, J = Pr, Tb, Dy, Ho and Er, Pnma (No. 62) (computed, machine-learned potential, ±5 kJ/mol per atom)

{"compound": "Pr5CoSb2", "a (Å)": "12.374", "b (Å)": "9.034", "c (Å)": "8.036", "J–Co distance (Å)": "2.76", "formation energy from the elements (kJ/mol)": "-647"}
{"compound": "Tb5CoSb2", "a (Å)": "11.980", "b (Å)": "8.812", "c (Å)": "7.826", "J–Co distance (Å)": "2.68", "formation energy from the elements (kJ/mol)": "-642"}
{"compound": "Dy5CoSb2", "a (Å)": "11.917", "b (Å)": "8.775", "c (Å)": "7.785", "J–Co distance (Å)": "2.66", "formation energy from the elements (kJ/mol)": "-643"}
{"compound": "Ho5CoSb2", "a (Å)": "11.893", "b (Å)": "8.732", "c (Å)": "7.750", "J–Co distance (Å)": "2.66", "formation energy from the elements (kJ/mol)": "-637"}
{"compound": "Er5CoSb2", "a (Å)": "11.866", "b (Å)": "8.691", "c (Å)": "7.722", "J–Co distance (Å)": "2.66", "formation energy from the elements (kJ/mol)": "-632"}
*/
Mon, Jul 27, 2020 8:22 p.m.
Dr. James Todaro: Google and YouTube Censored Paper Outlining Evidence of HCQ Treating COVID-19 for "Violating Terms of Service"
R.C.: Why wouldn’t Google censor the paper?
DARPA funded Google.
This makes Google an extension of the State, Deep or not.
Google's drive into robotics should concern us all | Google | The Guardian
You may not have noticed it, but over the past year Google has bought eight robotics companies. Its most recent acquisition is an outfit called Boston Dynamics, which makes the nearest thing to a ...
Skynet lives.
Google got its start with DARPA funding. And its Motorola division developed the Moto X phone with the aid of former DARPA researchers.
Eric Schmidt of Google was a big backer of Obama's campaign. He is a networking expert, thanks to his years at Novell.
The military can now plug its robots directly into the Matrix (a.k.a. Google's phone and data network). And the military will know your every move thanks to your use of Google's Android operating system, and Google's search engine.
Robot wars?
Wait till there is civil unrest on a vast scale in this country.